Material.
## Tautomeric equilibria (computed, isolated molecules, 298.15 K, ±1.7 kJ/mol)

{"tautomer_a": "OC1=C(C(F)(F)F)CC(Cl)O1", "tautomer_b": "O=C1OC(Cl)CC1C(F)(F)F", "delta_h_a_to_b_kj_per_mol": -83, "delta_g_a_to_b_kj_per_mol": -82}
{"tautomer_a": "OC1=C(Cl)CC(Cl)O1", "tautomer_b": "O=C1OC(Cl)CC1Cl", "delta_h_a_to_b_kj_per_mol": -92, "delta_g_a_to_b_kj_per_mol": -90}
{"tautomer_a": "OC1=C(O)OC(Cl)C1", "tautomer_b": "O=C1OC(Cl)CC1O", "delta_h_a_to_b_kj_per_mol": -107, "delta_g_a_to_b_kj_per_mol": -105}
{"tautomer_a": "O=C1CC(Cl)OC1O", "tautomer_b": "O=C1OC(Cl)CC1O", "delta_h_a_to_b_kj_per_mol": -52, "delta_g_a_to_b_kj_per_mol": -52}
{"tautomer_a": "OC1=CC(Cl)OC1O", "tautomer_b": "O=C1OC(Cl)CC1O", "delta_h_a_to_b_kj_per_mol": -81, "delta_g_a_to_b_kj_per_mol": -79}
{"tautomer_a": "OC1=C(c2ccccc2)CC(Cl)O1", "tautomer_b": "O=C1OC(Cl)CC1c1ccccc1", "delta_h_a_to_b_kj_per_mol": -77, "delta_g_a_to_b_kj_per_mol": -77}
{"tautomer_a": "OC1=C(C(F)(F)F)CC(F)O1", "tautomer_b": "O=C1OC(F)CC1C(F)(F)F", "delta_h_a_to_b_kj_per_mol": -82, "delta_g_a_to_b_kj_per_mol": -82}
{"tautomer_a": "OCC1=C(O)OC(F)C1", "tautomer_b": "O=C1OC(F)CC1CO", "delta_h_a_to_b_kj_per_mol": -100, "delta_g_a_to_b_kj_per_mol": -97}
{"tautomer_a": "OC1=C(Cc2ccccc2)CC(F)O1", "tautomer_b": "O=C1OC(F)CC1Cc1ccccc1", "delta_h_a_to_b_kj_per_mol": -98, "delta_g_a_to_b_kj_per_mol": -97}
{"tautomer_a": "OC1=C(F)CC(F)O1", "tautomer_b": "O=C1OC(F)CC1F", "delta_h_a_to_b_kj_per_mol": -113, "delta_g_a_to_b_kj_per_mol": -111}
{"tautomer_a": "O=C1OC(F)CC1=[N+]([O-])O", "tautomer_b": "O=C1OC(F)CC1[N+](=O)[O-]", "delta_h_a_to_b_kj_per_mol": -21, "delta_g_a_to_b_kj_per_mol": -24}
{"tautomer_a": "O=[N+]([O-])C1=C(O)OC(F)C1", "tautomer_b": "O=C1OC(F)CC1[N+](=O)[O-]", "delta_h_a_to_b_kj_per_mol": -43, "delta_g_a_to_b_kj_per_mol": -46}
{"tautomer_a": "OC1=C(c2ccccc2)CC(F)O1", "tautomer_b": "O=C1OC(F)CC1c1ccccc1", "delta_h_a_to_b_kj_per_mol": -76, "delta_g_a_to_b_kj_per_mol": -76}
{"tautomer_a": "OCC1=C(O)OC(O)C1", "tautomer_b": "O=C1OC(O)CC1CO", "delta_h_a_to_b_kj_per_mol": -103, "delta_g_a_to_b_kj_per_mol": -99}
{"tautomer_a": "OC1=C(F)CC(O)O1", "tautomer_b": "O=C1OC(O)CC1F", "delta_h_a_to_b_kj_per_mol": -116, "delta_g_a_to_b_kj_per_mol": -115}


Geometry, calculated (isolated molecules, Å, at the energy minimum):

NC[C@@]1(/C=N/[C@@H]2CC[C@@H]3O[C@@H]3[C@H]2S(N)(=O)=O)CCCNC[C@@H]1Cl, C14H25ClN4O3S:

48
C14H25ClN4O3S
H 2.331 -0.298 4.166
C -0.788 0.652 -1.966
N 0.144 1.732 2.081
H -3.944 0.723 -3.396
C -2.319 0.707 -1.897
Cl -0.055 -2.775 1.454
C 3.457 -1.252 2.010
H 3.857 -0.299 2.368
H -2.062 -1.822 0.319
C -2.182 1.674 -4.312
S -3.029 -0.890 -1.461
H 1.903 1.656 0.851
C 0.468 -0.274 -0.242
H 0.596 -1.158 -0.878
H 0.159 -0.199 3.985
H -3.560 -1.115 0.668
H 3.695 -2.313 3.852
O -4.448 -0.764 -1.589
H -0.419 1.928 1.262
H 0.856 1.784 -2.716
C -2.972 1.154 -3.195
H -0.261 0.883 -4.713
H -2.634 1.386 -1.101
H 2.366 -2.911 2.879
C -0.688 1.760 -4.219
H -0.507 -0.281 -2.470
H 0.349 2.614 2.531
N 1.946 -1.216 4.003
O -2.903 2.561 -3.446
H 3.018 -0.447 0.075
H -0.551 2.761 -2.312
N -0.225 0.716 -0.626
H -0.762 -0.626 1.991
H 2.279 -1.998 0.390
C 1.384 1.100 1.641
H -0.006 -1.947 3.988
C 1.159 -0.325 1.110
C 0.222 -1.081 2.070
N -2.706 -1.061 0.132
C -0.232 1.825 -2.770
H 4.315 -1.810 1.626
O -2.303 -1.892 -2.180
C 2.874 -2.002 3.204
C 0.567 -1.119 3.566
H 2.058 1.054 2.496
H -2.606 1.596 -5.307
H -0.342 2.638 -4.766
C 2.501 -1.030 0.843

Rotational constants (GHz): 0.427, 0.137, 0.120

Request.
Starting at the line with "NC[C@@]1(/C=N/[C@@H]2CC[C@@H]3O[C@@H]3[C", write out the rest of the lines further up.

Reply.
NC[C@@]1(/C=N/[C@@H]2CC[C@@H]3O[C@@H]3[C@H]2S(N)(=O)=O)CCCNC[C@@H]1Cl, C14H25ClN4O3S:

48
C14H25ClN4O3S
H 2.331 -0.298 4.166
C -0.788 0.652 -1.966
N 0.144 1.732 2.081
H -3.944 0.723 -3.396
C -2.319 0.707 -1.897
Cl -0.055 -2.775 1.454
C 3.457 -1.252 2.010
H 3.857 -0.299 2.368
H -2.062 -1.822 0.319
C -2.182 1.674 -4.312
S -3.029 -0.890 -1.461
H 1.903 1.656 0.851
C 0.468 -0.274 -0.242
H 0.596 -1.158 -0.878
H 0.159 -0.199 3.985
H -3.560 -1.115 0.668
H 3.695 -2.313 3.852
O -4.448 -0.764 -1.589
H -0.419 1.928 1.262
H 0.856 1.784 -2.716
C -2.972 1.154 -3.195
H -0.261 0.883 -4.713
H -2.634 1.386 -1.101
H 2.366 -2.911 2.879
C -0.688 1.760 -4.219
H -0.507 -0.281 -2.470
H 0.349 2.614 2.531
N 1.946 -1.216 4.003
O -2.903 2.561 -3.446
H 3.018 -0.447 0.075
H -0.551 2.761 -2.312
N -0.225 0.716 -0.626
H -0.762 -0.626 1.991
H 2.279 -1.998 0.390
C 1.384 1.100 1.641
H -0.006 -1.947 3.988
C 1.159 -0.325 1.110
C 0.222 -1.081 2.070
N -2.706 -1.061 0.132
C -0.232 1.825 -2.770
H 4.315 -1.810 1.626
O -2.303 -1.892 -2.180
C 2.874 -2.002 3.204
C 0.567 -1.119 3.566
H 2.058 1.054 2.496
H -2.606 1.596 -5.307
H -0.342 2.638 -4.766
C 2.501 -1.030 0.843

Rotational constants (GHz): 0.427, 0.137, 0.120


Friday, May 1, 2015

UK manufacturing growth slows sharply in setback for economy

Growth in Britain’s manufacturing sector slowed sharply in April, in a sign that the economy got off to a weak start in the second quarter 12.17pm BST Here in Athens, the Greek government has announced that until it gets “concrete signs” of the country’s liquidity asphyxiation being eased, it is not going to bear the political cost of putting a potentially explosive list of reforms before parliament. 11.43am BST Over in Greece, monthly pension payments appear to have gone through, following angry scenes outside Athens banks on Thursday. 11.29am BST In other UK news, the Financial Conduct Authority is looking into a series of complaints over the manipulation of a key contract used to price savings products and mortgages.The City watchdog is scrutinising a series of complaints over manipulation of a key contract used to price savings products and mortgages. The complaints allege the systematic rigging of short-term interest rate contracts (Stirs) by traders on the London International Financial Futures Exchange (Liffe) in recent years. 11.15am BST Here is the full story on the manufacturing PMI from the Guardian’s Katie Allen. 10.49am BST Now for some reaction to the weak manufacturing PMI from City economists (whose forecasts were far wide of the mark) and other experts. In a way, bad luck has prevented a more balanced recovery in the UK, where consumption continues to be the most reliable driver of growth. When sterling was low in 2009 - 2013, it did not help UK exporters very much because demand from the major export market, the eurozone, was weak due to the global financial crisis and the euro crisis. Now that the eurozone is rebounding, UK exporters struggle to defend their market share due to the weaker euro. Still, we expect the return to more normal growth in the eurozone to benefit UK manufacturers as well over time. The large April drop in the UK manufacturing PMI is likely to be a blip and buoyant domestic demand will support activity. This decelerating pace of growth is strongly linked to the general uncertainty that has crept into the manufacturing and industrials sector in the past few months. The strengthening of the pound against the euro continues to bring concerns over exports, impacting on the UK’s competitiveness and margins. Furthermore, the looming general election adds further unease to the sector in terms of EU membership and any possible changes to taxation. This is a disappointing survey that adds to the evidence that the economy has recently lost momentum, which likely partly reflects increased business caution ahead of the highly uncertain general election. It is also evident that UK manufacturers are being hampered in key eurozone export markets by sterling’s strength against the euro. Recent data points to a marked loss of momentum in manufacturing activity since the start of the year. While consumer facing sectors are still forging ahead thanks to low inflation and a pick-up in wage growth, any sign that export growth was about to turn around at the end of last year now looks to have been a false dawn. Nevertheless, it would be premature to write off manufacturing’s contribution to growth in the future, not least because continued employment growth points to some confidence about longer term prospects. UK manufacturing output slumps to 7-month low. PMI slides to 51.9, way below all 31 estimates in @ReutersPolls 10.44am BST Shockingly weak. That’s the only way to describe news highlighting the continuing struggles of Britain’s manufacturers last month.Its easy to see why the health check of industry from Markit/CIPS raised eyebrows. The snapshots of the three most important sectors of the economy - manufacturing, construction and services - are closely watched because they are the first evidence of the state of the economy in the month and they are forward rather than backward looking. 10.16am BST The unexpected and sharp fall in the headline manufacturing PMI to 51.9 in April from 54 in March was driven by broad weakness in the sector.It was the slowest growth for UK factories in seven months, as growth in output, new orders, and employment all slowed.Coming on the back of weaker-than-expected GDP numbers on Tuesday and only six days before the general election, today’s UK PMI delivered less than positive news on the health of the manufacturing sector. Rates of expansion in production and order books both slowed sharply in April, meaning manufacturing is again unlikely to provide much of a boost to broader economic growth. This keeps the emphasis for maintaining the recovery highly reliant on the services sector. 9.52am BST The far weaker-than-expected manufacturing PMI has sent the pound lower. 9.32am BST The headline index on the Markit/CIPS manufacturing PMI fell to 51.9 in April, from 54.6 in March.This is a bit of a shocker. Economists were expecting 54.6 (where anything above 50 signals growth). The March number was revised down to 54 from 54.4. 9.11am BST At 9.30am we will get the earliest indication of how the UK economy was performing as the second quarter got underway.The Markit/CIPS manufacturing PMI survey for April will be closely watched by markets and policymakers alike. 8.54am BST While most European markets are closed today for the May Day holiday, Michael Hewson, chief market analyst at CMC Markets UK, reflects on their recent performance and considers what might lie ahead in the short term.It’s not been a good week for European equity markets with the rebound in the euro knocking the German DAX down quite heavily, posting its first monthly loss this year. The declines this month and this week also raise the prospect of more losses to come, particularly if the euro continues to rise in the coming weeks, which seems quite likely, given that it is becoming increasingly likely that any prospect of a US rate hike has receded by at least three months. 8.45am BST Lloyds Banking Group has taken a £745m hit from the forced sell-off of its TSB branch network.A reminder, if needed, of how the impact of the financial crisis that began in 2007/8 is still being felt. Lloyds Banking Group has taken a £745m hit from its TSB branch network, denting profits at the bailed-out bank in the first three months of the year.Lloyds was forced to sell off the 631-branch network under terms agreed with the EU before its 2008 taxpayer bailout. The government originally took a 43% stake in Lloyds but this has now fallen to 20.95% through a series of share sales. 8.29am BST The FTSE 100 is down 0.5% in early trading at 6926.Lloyds Banking Group is the top riser, up 3.3% at 80p after publishing its first-quarter results (more on those soon). 7.54am BST Good morning, and welcome to our rolling coverage of the world economy, the financial markets, the eurozone and business.The latest manufacturing data for China was published overnight, showing the sector barely grew in April. Continue reading...